How fast do moose antlers grow?

How fast do moose antlers grow?

The bull’s antlers take only about 5 months to fully develop, which makes them one of the fastest growing animal organs. In early December, bull moose will shed their antlers, and will immediately start growing new ones.

(a data listing from elsewhere)
+++
# Polymorphs of FePO4F (calculated, ±5 kJ/mol)

A) P1, 114.3 Å³ per formula unit, energy above the lowest 426.5 kJ/mol
   Fe: 3 O at 1.77–1.92 Å, 1 F at 1.91 Å
   P: 2 O at 1.53–1.62 Å, 0 to 1 F at 1.62 Å
   O: 0 to 1 O at 1.21–1.48 Å, 0 to 1 P at 1.53–1.62 Å, 0 to 2 Fe at 1.77–1.92 Å
   F: 0 to 2 Fe at 1.91 Å, 0 to 1 P at 1.62 Å

B) P-1, 96.7 Å³ per formula unit, energy above the lowest 17.7 kJ/mol
   Fe: 4 O at 1.79–1.99 Å, 2 F at 1.86–1.99 Å
   P: 4 O at 1.49–1.60 Å
   O: 1 P at 1.49–1.60 Å, 1 Fe at 1.79–1.99 Å
   F: 2 Fe at 1.86–1.99 Å

C) P-1, 79.1 Å³ per formula unit, energy above the lowest 0.0 kJ/mol
   Fe: 4 O at 1.84–1.87 Å, 2 F at 1.95 Å
   P: 4 O at 1.52–1.55 Å
   O: 1 P at 1.52–1.55 Å, 1 Fe at 1.84–1.87 Å
   F: 2 Fe at 1.95 Å


# Polymorphs of Li5Fe7O3F13 (±18 kJ/mol)

a) P1, 314.4 Å³ per formula unit, relative energy 0.0 kJ/mol; a = 6.058 Å, b = 6.059 Å, c = 10.465 Å, α = 106.7 °, β = 90.0 °, γ = 119.8 °
   Li: 0 to 1 O at 1.96–1.97 Å, 3 to 6 F at 1.90–2.20 Å
   Fe: 1 to 2 O at 1.87–2.06 Å, 2 to 5 F at 2.03–2.19 Å
   O: 3 to 4 Fe at 1.87–2.06 Å, 0 to 1 Li at 1.96–1.97 Å
   F: 1 to 2 Li at 1.90–2.20 Å, 2 to 3 Fe at 2.03–2.19 Å

b) Cm, 314.4 Å³ per formula unit, relative energy 18.1 kJ/mol; a = 10.372 Å, b = 6.068 Å, c = 10.598 Å, β = 109.5 °
   Li: 2 to 6 F at 1.86–2.17 Å, 0 to 2 O at 1.97–2.15 Å
   Fe: 0 to 2 O at 1.93–1.97 Å, 4 to 6 F at 2.02–2.24 Å
   O: 3 Fe at 1.93–1.97 Å, 1 Li at 1.97–2.15 Å
   F: 1 to 2 Li at 1.86–2.17 Å, 2 to 3 Fe at 2.02–2.24 Å

c) Cm, 312.6 Å³ per formula unit, relative energy 9.4 kJ/mol; a = 10.454 Å, b = 6.048 Å, c = 10.504 Å, β = 109.7 °
   Li: 3 to 6 F at 1.91–2.08 Å, 0 to 1 O at 1.94–1.97 Å
   Fe: 0 to 2 O at 1.92–1.96 Å, 4 to 6 F at 2.05–2.25 Å
   O: 3 Fe at 1.92–1.96 Å, 1 Li at 1.94–1.97 Å
   F: 1 to 2 Li at 1.91–2.08 Å, 2 to 3 Fe at 2.05–2.25 Å


# Polymorphs of LiFe5O4F8 (±3 kcal/mol)

a) F222, 210.1 Å³ per formula unit, relative energy 22.0 kcal/mol; a = 5.353 Å, b = 9.749 Å, c = 16.104 Å
   Li (0.250, 0.750, 0.250): 6 F at 1.87–2.19 Å
   Fe (0.750, 0.750, 0.411): 2 O at 1.92 Å, 4 F at 1.94–1.98 Å
   Fe (0.500, 0.500, 0.500): 4 O at 1.94 Å, 2 F at 2.17 Å
   Fe (0.000, 0.500, 0.659): 2 O at 1.90 Å, 4 F at 2.01–2.04 Å
   O (0.745, 0.553, 0.417): 3 Fe at 1.90–1.94 Å
   F (0.500, 0.723, 0.500): 3 Fe at 1.98–2.17 Å
   F (0.989, 0.708, 0.669): 1 Li at 1.87 Å, 2 Fe at 1.94–2.04 Å
   F (0.250, 0.475, 0.750): 2 Fe at 2.01 Å, 1 Li at 2.19 Å

b) Cmmm, 190.4 Å³ per formula unit, relative energy 0.0 kcal/mol; a = 6.319 Å, b = 6.703 Å, c = 8.987 Å
   Li (0.000, 0.000, 0.000): 6 F at 1.94–2.00 Å
   Fe (0.500, 0.500, 0.323): 2 O at 1.88 Å, 4 F at 1.96–2.05 Å
   Fe (0.500, 0.000, 0.500): 4 O at 1.96 Å, 2 F at 2.06 Å
   Fe (0.500, 0.000, 0.822): 2 O at 1.89 Å, 4 F at 2.01 Å
   O (0.298, 0.000, 0.334): 3 Fe at 1.88–1.96 Å
   F (0.500, 0.307, 0.500): 3 Fe at 2.05 Å
   F (0.500, 0.299, 0.835): 2 Fe at 1.96–2.01 Å, 1 Li at 2.00 Å
   F (0.307, 0.000, 0.000): 1 Li at 1.94 Å, 2 Fe at 2.01 Å


# Polymorphs of LiFeF5 (±1.1 kcal/mol)

1) P-1, 91.5 Å³ per formula unit, energy above the lowest 8.3 kcal/mol
   Li: 5 F at 1.81–2.17 Å
   Fe: 6 F at 1.70–2.18 Å
   F: 1 to 2 Fe at 1.70–2.18 Å, 0 to 2 Li at 1.81–2.17 Å
2) C2/c, 79.5 Å³ per formula unit, energy above the lowest 0.0 kcal/mol
   Li: 5 F at 1.96–2.05 Å
   Fe: 6 F at 1.74–1.99 Å
   F: 1 to 2 Fe at 1.74–1.99 Å, 1 Li at 1.96–2.05 Å
3) P2_1/c, 78.8 Å³ per formula unit, energy above the lowest 0.4 kcal/mol
   Li: 6 F at 1.99–2.23 Å
   Fe: 6 F at 1.73–2.00 Å
+++

Are moose antlers seasonal?

Bull moose grow antlers every spring and summer, and then shed them in late fall and winter. The antlers are mainly used during the breeding season, called the “rut”, which is usually around September.

What follows is numbers from a calculation that someone left in the text.
____________
# Relaxed crystal structures (calculated, ±0.07 eV/atom)

PuPt2Si2
Space group P4/nmm (No. 129), 10 atoms in the conventional cell, origin choice 2
Cell: a = 4.168 Å, c = 9.820 Å
Pu ×2 at 0.7500 0.7500 0.2547; neighbours 8 Si at 3.17 Å, 9 Pt at 3.18–3.61 Å, 4 Pu at 4.17 Å
Si ×2 at 0.2500 0.2500 0.1351; neighbours 5 Pt at 2.38–2.47 Å, 4 Pu at 3.17 Å
Si ×2 at 0.7500 0.2500 0.5000; neighbours 4 Pt at 2.41 Å, 4 Pu at 3.19 Å
Pt ×2 at 0.7500 0.2500 0.0000; neighbours 4 Si at 2.47 Å, 4 Pt at 2.95 Å, 4 Pu at 3.26 Å
Pt ×2 at 0.2500 0.2500 0.3775; neighbours 5 Si at 2.38–2.41 Å, 5 Pu at 3.18–3.61 Å
Volume 85.3 Å³ per formula unit, formation energy -0.974 eV/atom
Same arrangement of atoms: UAu2Al2, ErPt2Si2, YPt2Si2

IrN2
Space group Cm (No. 8), 12 atoms in the conventional cell
Cell: a = 5.303 Å, b = 2.814 Å, c = 12.148 Å, β = 90.95 °
Ir ×2 at 0.1792 0.5000 0.8576; neighbours 3 N at 1.98–2.01 Å
Ir ×2 at 0.3247 0.0000 0.1423; neighbours 3 N at 1.98–2.01 Å
N ×2 at 0.4983 0.5000 0.5452; neighbours 1 N at 1.10 Å
N ×2 at 0.4961 0.5000 0.4548; neighbours 1 N at 1.10 Å
N ×2 at 0.0044 0.0000 0.0558; neighbours 1 N at 1.36 Å, 3 Ir at 1.98–2.01 Å
N ×2 at 0.4995 0.5000 0.9441; neighbours 1 N at 1.36 Å, 3 Ir at 1.98–2.01 Å
Volume 45.3 Å³ per formula unit, formation energy 0.961 eV/atom

* * *

Crystal structures (computed, machine-learned potential, ±0.7 kcal/mol per atom)

Ba3ZnRu2O9
Space group P6_3/mmc (No. 194), 30 atoms in the conventional cell
Cell: a = 5.749 Å, c = 14.140 Å
Ba ×4 at 0.6667 0.3333 0.0904; neighbours 12 O at 2.88–2.95 Å
Ba ×2 at 0.0000 0.0000 0.2500; neighbours 12 O at 2.88–2.90 Å
Zn ×2 at 0.0000 0.0000 0.5000; neighbours 6 O at 2.08 Å
Ru ×4 at 0.3333 0.6667 0.1541; neighbours 6 O at 1.89–2.03 Å, 1 Ru at 2.71 Å
O ×12 at 0.8285 0.6569 0.5843; neighbours 1 Ru at 1.89 Å, 1 Zn at 2.08 Å, 4 Ba at 2.88–2.95 Å
O ×6 at 0.9697 0.4848 0.7500; neighbours 2 Ru at 2.03 Å, 4 Ba at 2.88 Å
Volume 202.4 Å³ per formula unit, formation energy -725 kcal/mol

---

BaZnRu5O11
Space group P-3 (No. 147), 144 atoms in the conventional cell
Cell: a = 11.729 Å, c = 13.484 Å
Ba ×2 at 0.3333 0.6667 0.7497; neighbours 12 O at 2.86–2.92 Å
Ba ×6 at 0.8280 0.6700 0.7511; neighbours 12 O at 2.71–3.22 Å
Zn ×2 at 0.6667 0.3333 0.7236; neighbours 4 O at 1.89–2.06 Å
Zn ×6 at 0.1564 0.8277 0.7507; neighbours 5 O at 1.87–2.24 Å
Ru ×2 at 0.0000 0.0000 0.6482; neighbours 6 O at 2.01 Å
Ru ×2 at 0.0000 0.0000 0.1480; neighbours 6 O at 2.01 Å
Ru ×6 at 0.9708 0.7307 0.5019; neighbours 6 O at 1.98–2.04 Å, 1 Ru at 2.57 Å
Ru ×6 at 0.0288 0.2694 0.0017; neighbours 6 O at 1.98–2.04 Å, 1 Ru at 2.57 Å
Ru ×6 at 0.5053 0.5060 0.6548; neighbours 6 O at 1.96–2.01 Å, 1 Ru at 2.56 Å
Ru ×6 at 0.4944 0.4945 0.1552; neighbours 6 O at 1.96–2.01 Å, 1 Ru at 2.56 Å
Ru ×6 at 0.7538 0.5103 0.4977; neighbours 6 O at 1.98–2.05 Å, 1 Ru at 2.57 Å
Ru ×6 at 0.2459 0.4906 0.9974; neighbours 6 O at 1.98–2.02 Å, 1 Ru at 2.57 Å
O ×6 at 0.8951 0.8273 0.5763; neighbours 3 Ru at 1.98–2.02 Å, 1 Ba at 2.85 Å
O ×6 at 0.1045 0.1729 0.0760; neighbours 3 Ru at 1.98–2.02 Å, 1 Ba at 2.83 Å
O ×6 at 0.4157 0.8310 0.5775; neighbours 3 Ru at 2.00–2.02 Å, 1 Ba at 2.86 Å
O ×6 at 0.5838 0.1684 0.0785; neighbours 3 Ru at 2.00–2.02 Å, 1 Ba at 2.86 Å
O ×6 at 0.4236 0.3281 0.5906; neighbours 3 Ru at 1.98–2.01 Å, 1 Ba at 2.77 Å
O ×6 at 0.5756 0.6708 0.0898; neighbours 3 Ru at 1.98–2.00 Å, 1 Ba at 2.76 Å
O ×6 at 0.9279 0.3358 0.5727; neighbours 3 Ru at 1.96–2.01 Å, 1 Ba at 2.93 Å
____________

Do bull moose lose their antlers?

Samuel says bull moose typically lose their antlers between mid-December and the end of January. Older bulls are known to shed earlier, although the moose in the video looks like a younger adult, he notes.

Why are moose dangerous?

When fed, moose can get aggressive if they don’t get as much food as they expect. They may even attack those who aren’t feeding it. In some states, like Alaska, it’s a crime to feed wild animals because when their aggression becomes unsafe to the public, the animal is put down (and we don’t want that).

Will a moose attack a human?

Reasons Moose Become Aggressive Typically peaceful, solitary animals, moose are nevertheless known to charge and attack humans under certain circumstances. The state of Alaska alone reports almost ten moose attacks per year.

What would win a mountain lion or wolf?

Nine times out of ten, the cougar would win. An adult cougar is slightly larger than an adult wolf, and weighs more. Its body is more powerful and agile, as it can climb trees, and its limbs are weaponized with sharp claws.

What would win a tiger or a wolf?

But realistically speaking, both lions and tigers outweigh wolves by several hundred pounds. Wolves at most weigh about 180 pounds while the heaviest tigers can supposedly weigh up to 670 lbs (and most experts now believe that lions average about the same size and weight as well). So no, the tiger will win.

Can a black panther kill a tiger?

The other “Black panther” is the South American jaguar, that can sometimes be black. It is heavier and much stronger than the leopard, but, no match for a big tiger; other than the fact that they are in opposite sides of the world.

Is a Tiger faster than a Jaguar?

According to that page, the average top speed of the Jaguar is 80 kilometres per hour / 50 miles per hour, while the average top speed of the Lion is 81 kilometres per hour / 50 miles per hour. According to this page, the average top speed of the Tiger is faster than the average top speed of the Leopard.